Korg has updated iKaossilator, its Kaossilator app for iOS, adding Ableton Live export and bug fixes.
(a table of results from elsewhere)
=====
## Relaxed crystal structure (computed, ±0.05 eV per atom)

### NdEr3Fe34
Space group P-6m2 (No. 187), 38 atoms in the conventional cell
Cell: a = 8.478 Å, c = 8.277 Å
Nd ×1 at 0.6667 0.3333 0.0000; neighbours 20 Fe at 2.96–3.22 Å
Er ×1 at 0.0000 0.0000 0.5000; neighbours 20 Fe at 2.95–3.19 Å
Er ×1 at 0.3333 0.6667 0.5000; neighbours 18 Fe at 2.97–3.27 Å, 2 Er at 4.14 Å
Er ×1 at 0.3333 0.6667 0.0000; neighbours 18 Fe at 2.98–3.30 Å, 2 Er at 4.14 Å
Fe ×6 at 0.4980 0.5020 0.7657; neighbours 9 Fe at 2.44–2.68 Å, 2 Er at 3.10–3.27 Å, 1 Nd at 3.15 Å
Fe ×6 at 0.1674 0.8326 0.7319; neighbours 9 Fe at 2.44–2.66 Å, 3 Er at 3.10–3.30 Å
Fe ×6 at 0.6622 0.0359 0.5000; neighbours 11 Fe at 2.44–3.47 Å, 2 Er at 2.97–3.03 Å
Fe ×6 at 0.0055 0.2959 0.0000; neighbours 11 Fe at 2.42–3.51 Å, 1 Er at 2.98 Å, 1 Nd at 3.04 Å
Fe ×2 at 0.6667 0.3333 0.6427; neighbours 13 Fe at 2.36–2.77 Å, 1 Nd at 2.96 Å
Fe ×2 at 0.0000 0.0000 0.8560; neighbours 13 Fe at 2.38–2.76 Å, 1 Er at 2.95 Å
Fe ×6 at 0.8341 0.1659 0.7488; neighbours 10 Fe at 2.44–2.61 Å, 1 Er at 3.19 Å, 1 Nd at 3.22 Å
Volume 515.2 Å³ per formula unit, formation energy 0.53 eV per formula unit

-----

# Crystal structure (calculated, ±3 kJ/mol per atom)

### Mg6CdCO8
Space group Cm (No. 8), 32 atoms in the conventional cell
Cell: a = 5.795 Å, b = 5.859 Å, c = 9.847 Å, β = 90.45 °
Mg ×2; neighbours 5 O at 2.05 Å
Mg ×2; neighbours 6 O at 2.03–2.19 Å
Mg ×4; neighbours 6 O at 2.05–2.14 Å
Mg ×4; neighbours 5 O at 2.06–2.16 Å
Cd ×2; neighbours 5 O at 2.18–2.24 Å
C ×2; neighbours 3 O at 1.45–1.55 Å
O ×2; neighbours 1 C at 1.55 Å, 4 Mg at 2.08–2.11 Å
O ×2; neighbours 4 Mg at 2.14–2.16 Å, 1 Cd at 2.18 Å
O ×2; neighbours 6 Mg at 2.03–2.07 Å
O ×2; neighbours 5 Mg at 2.03–2.06 Å
O ×4; neighbours 3 Mg at 2.05 Å, 2 Cd at 2.24 Å
O ×4; neighbours 1 C at 1.45 Å, 4 Mg at 2.07–2.19 Å
Volume 167.2 Å³ per formula unit, formation energy -3612 kJ/mol
=====
Kaossilator uses the X-Y interface popularized by Korg’s Kaoss Line. You can select a scale and key and then play notes by moving your finger across the ‘pad’ area.
Here’s what’s new in iKaossilator 3.0:
- Ableton Project Export: The ability to export a project to Ableton Live.
- iKaossilator Expansions: “EDM” sound set is now available via In-App Purchase.
- Fixed an issue that Shared Loop List did not work.
Unrelated to the page above, simulation data:
~~~
Bi2NbO5F polymorphs (calculated, ±6 kJ/mol)

a) P2_12_12_1, 119.5 Å³ per formula unit, relative energy 5.5 kJ/mol
   Nb: 5 O at 1.86–2.05 Å, 1 F at 2.17 Å
   Bi: 5 to 6 O at 2.23–2.90 Å, 1 F at 2.57–2.80 Å
   O: 0 to 4 Bi at 2.23–2.90 Å, 0 to 2 Nb at 1.86–2.05 Å
   F: 1 Nb at 2.17 Å, 2 Bi at 2.57–2.80 Å

b) Pca2_1, 119.5 Å³ per formula unit, relative energy 0.0 kJ/mol
   Nb: 5 O at 1.86–2.05 Å, 1 F at 2.16 Å
   Bi: 5 to 6 O at 2.18–2.79 Å, 0 to 2 F at 2.55–2.74 Å
   O: 0 to 2 Nb at 1.86–2.05 Å, 0 to 4 Bi at 2.18–2.79 Å
   F: 1 Nb at 2.16 Å, 2 Bi at 2.55–2.74 Å

* * *

Crystal structures (±0.05 eV per atom)

BaBi2Nb2O9
Space group Fmm2 (No. 42), 56 atoms in the conventional cell
Cell: a = 5.614 Å, b = 24.664 Å, c = 5.667 Å
Ba ×4 at 0.0000 0.5000 0.2158
Nb ×8 at 0.0000 0.9136 0.2301
Bi ×8 at 0.5000 0.7996 0.3225
O ×8 at 0.2500 0.7500 0.0056
O ×16 at 0.7506 0.5799 0.4519
O ×8 at 0.5000 0.6611 0.1857
O ×4 at 0.5000 0.5000 0.2007
Volume 196.2 Å³ per formula unit, formation energy -34.00 eV per formula unit

---

C2S
Space group P2_1/c (No. 14), 48 atoms in the conventional cell
Cell: a = 3.834 Å, b = 16.446 Å, c = 11.494 Å, β = 105.39 °
C ×4 at 0.9397 0.5585 0.8591
C ×4 at 0.5234 0.1463 0.3496
C ×4 at 0.7404 0.1756 0.5673
C ×4 at 0.8965 0.6024 0.7543
C ×4 at 0.1496 0.6004 0.9616
C ×4 at 0.4119 0.9693 0.7808
C ×4 at 0.7259 0.4163 0.9134
C ×4 at 0.7632 0.4823 0.8387
S ×4 at 0.6275 0.8746 0.8051
S ×4 at 0.4810 0.2278 0.4424
S ×4 at 0.8886 0.1969 0.7210
S ×4 at 0.3643 0.4486 0.3722
Volume 43.7 Å³ per formula unit, formation energy 0.90 eV per formula unit

---

Dy2CoIn8
Space group P4/mmm (No. 123), 11 atoms in the conventional cell
Cell: a = 4.524 Å, c = 11.913 Å
Dy ×2 at 0.5000 0.5000 0.6922
In ×2 at 0.0000 0.5000 0.5000
In ×2 at 0.0000 0.0000 0.6925
In ×4 at 0.0000 0.5000 0.8796
Co ×1 at 0.5000 0.5000 0.0000
Volume 243.9 Å³ per formula unit, formation energy -4.77 eV per formula unit
Same arrangement of atoms: Pr2CoIn8, Y2CoIn8, Sm2CoGa8, Tb2CoIn8

---

KAs4IO6
Space group P6/mmm (No. 191), 12 atoms in the conventional cell
Cell: a = 5.259 Å, c = 9.036 Å
K ×1 at 0.0000 0.0000 0.5000
As ×4 at 0.6667 0.3333 0.7854
I ×1 at 0.0000 0.0000 0.0000
O ×6 at 0.5000 0.0000 0.3214
Volume 216.4 Å³ per formula unit, formation energy -17.52 eV per formula unit
Same arrangement of atoms: KAs4ClO6, KAs4BrO6

---

CrGaTe
Space group Cm (No. 8), 6 atoms in the conventional cell
Cell: a = 7.910 Å, b = 4.593 Å, c = 4.617 Å, β = 124.68 °
Cr ×2 at 0.4161 0.0000 0.5815
Ga ×2 at 0.1661 0.5000 0.3303
Te ×2 at 0.1672 0.0000 0.8382
Volume 69.0 Å³ per formula unit, formation energy 0.28 eV per formula unit

---

Na2CuO2
Space group Cmc2_1 (No. 36), 20 atoms in the conventional cell
Cell: a = 2.901 Å, b = 10.308 Å, c = 8.082 Å
Na ×4 at 0.5000 0.3541 0.3324
Na ×4 at 0.5000 0.1081 0.1515
Cu ×4 at 0.5000 0.3776 0.9968
O ×4 at 0.5000 0.2261 0.5957
O ×4 at 0.0000 0.4834 0.9087
Volume 60.4 Å³ per formula unit, formation energy -6.41 eV per formula unit

* * *

MgNiBiO5 polymorphs (±5 kJ/mol)

a) P2_1/c, 104.0 Å³ per formula unit, energy above the lowest 0.0 kJ/mol
   Mg: 6 O at 1.97–2.28 Å
   Ni: 5 O at 1.84–2.16 Å
   Bi: 6 O at 2.05–2.16 Å
   O: 0 to 2 Ni at 1.84–2.16 Å, 1 to 2 Bi at 2.05–2.16 Å, 1 to 2 Mg at 1.97–2.28 Å
b) P2_1/c, 88.5 Å³ per formula unit, energy above the lowest 31.9 kJ/mol
   Mg: 6 to 7 O at 2.03–2.55 Å
   Ni: 5 to 6 O at 1.81–2.18 Å
   Bi: 6 to 8 O at 2.06–2.92 Å
   O: 0 to 2 Ni at 1.81–2.18 Å, 0 to 2 Bi at 2.06–2.92 Å, 0 to 2 Mg at 2.03–2.55 Å

* * *
~~~
The page goes on here.
- Other small tweaks have been made to improve usability and stability.
Korg iKaossilator is available in the App Store for US $19.99.
If you’ve used Korg iKaossilator, leave a comment and let us know what you think of it!
Whats with the add for a flat stomach?
Not showing for me – apparently you haven’t been eating right….
I have it, it is a good app but not worh the 20 dlls imho. The mute/solo tracks are tricky to control. Sounds are ok similar to the k-pro. No ability to control track levels is a con.
It’s alright. Korg needs to get over themselves with their high prices. So, after you pay $20-$40 for their apps they update with in-app purchases? I like iKaossilator but not as much as I like most of my .99-$5 apps.
The sounds that import start clipping in tracks that contain more than 2 playing
Imported sounds are limited to XY filter only
No midi or ext/int clock sync
Some bass sounds are actually loops that don’t sync to clock
App needs way more updates at this price
XY pad with Scale is extremely versatile
Sounds are decent but still a bit dated
Imported Sound Bank Filter is pretty sick
Great time morphing on imported samples but really wish values exceeded 0-300 (-50/+50 cents between?)
My main complaint is not having an XY scale on imported sounds…
The 80’s called and they want their UI back.
I really hope this was the early test development so they can now bring ableton live export to the ims-20 and ipolysix.
and the iElectribe!
If Korg loves Ableton so much, the why don’t they marry it?
Are Korg on some kind of steroids recently or what?
What about their master, Yamaha, hmm?
sad that KORG is doing the In-App purchases now >:( sad and angry.
To be fair to them, the ableton live export option is free. That could easily have been a paid add on.
Charging for new sound libraries is exactly what Korg should be doing.
On the other hand, companies should never do in-app purchases for features that should be standard, like MIDI support.
Does the Ableton export mean that the instruments are on separate tracks? That would be a big improvement. I will have to load this back onto my iPhone, as I had long ago dismissed it and regretted purchasing it.
“Does the Ableton export mean that the instruments are on separate tracks?”
Is it possible to sync the iKaosillator via MIDI ?
No. It has WIST. Maybe you can use some other app that have both WIST and MIDI sync and use it as a bridge to some other MIDI stuff, but you’ll need two iOS devices…